Mixtures of solids and their lowest-energy products at 0 K (computed, from a machine-learned potential)

Y2S3 + Pu -> PuS + 2 YS   -1.25 ± 0.5 eV
GeF2 + Mg -> Ge + MgF2   -5.19 ± 0.08 eV
Sc2S3 + 2 Y -> Sc + ScS + 2 YS   -2.24 ± 0.2 eV
YN + CrN: no products of lower energy found
CsCl + Sn: no products of lower energy found
RbF + Ga: no products of lower energy found
Al2Se3 + 2 Np -> 2 Al + Np2Se3   -3.74 ± 0.3 eV
WF6 + 3 Mn -> W + 3 MnF2   -8.30 ± 0.2 eV
PF5 + RhF3: no products of lower energy found
AgCl + NaCl: no products of lower energy found

PbF2 + ReF7 -> PbF3 + ReF6   -0.44 ± 0.08 eV
Ga2S3 + SnS2: no products of lower energy found
Sb2S3 + 2 Pu -> 2 Sb + Pu2S3   -9.34 ± 0.6 eV
PdO + ZrO2: no products of lower energy found
AuF3 + Ce -> Au + CeF3   -13.89 ± 0.1 eV
2 FeCl3 + Pt -> 2 FeCl2 + PtCl2   -0.05 ± 0.18 eV

RuSe2 + CaSe: no products of lower energy found
CeSe2 + PdSe: no products of lower energy found
ZnTe + Sc2Te3: no products of lower energy found
5 XeF4 + 4 Ta → 5 Xe + 4 TaF5   -1525 ± 13 kcal/mol
PmN + Ac: no products of lower energy found
Pr2Se3 + U → 2 PrSe + USe   -11 ± 5 kcal/mol
CrBr3 + Tb → Cr + TbBr3   -94 ± 2 kcal/mol
3 AlBr3 + CeBr3 → CeAl3Br12   -4 ± 3 kcal/mol
NaI + Pt: no products of lower energy found
2 CrO3 + 2 Rh → Cr2O3 + Rh2O3   -89 ± 5 kcal/mol

Starting at the line with "machine-learned potential)", write out the rest of the lines further up.

Mixtures of solids and their lowest-energy products at 0 K (computed, from a machine-learned potential)

Y2S3 + Pu -> PuS + 2 YS   -1.25 ± 0.5 eV
GeF2 + Mg -> Ge + MgF2   -5.19 ± 0.08 eV
Sc2S3 + 2 Y -> Sc + ScS + 2 YS   -2.24 ± 0.2 eV
YN + CrN: no products of lower energy found
CsCl + Sn: no products of lower energy found
RbF + Ga: no products of lower energy found
Al2Se3 + 2 Np -> 2 Al + Np2Se3   -3.74 ± 0.3 eV
WF6 + 3 Mn -> W + 3 MnF2   -8.30 ± 0.2 eV
PF5 + RhF3: no products of lower energy found
AgCl + NaCl: no products of lower energy found

PbF2 + ReF7 -> PbF3 + ReF6   -0.44 ± 0.08 eV
Ga2S3 + SnS2: no products of lower energy found
Sb2S3 + 2 Pu -> 2 Sb + Pu2S3   -9.34 ± 0.6 eV
PdO + ZrO2: no products of lower energy found
AuF3 + Ce -> Au + CeF3   -13.89 ± 0.1 eV
2 FeCl3 + Pt -> 2 FeCl2 + PtCl2   -0.05 ± 0.18 eV

RuSe2 + CaSe: no products of lower energy found
CeSe2 + PdSe: no products of lower energy found
ZnTe + Sc2Te3: no products of lower energy found
5 XeF4 + 4 Ta → 5 Xe + 4 TaF5   -1525 ± 13 kcal/mol
PmN + Ac: no products of lower energy found
Pr2Se3 + U → 2 PrSe + USe   -11 ± 5 kcal/mol
CrBr3 + Tb → Cr + TbBr3   -94 ± 2 kcal/mol
3 AlBr3 + CeBr3 → CeAl3Br12   -4 ± 3 kcal/mol
NaI + Pt: no products of lower energy found
2 CrO3 + 2 Rh → Cr2O3 + Rh2O3   -89 ± 5 kcal/mol